# Data
# Polymorphs of NbS2Br2 (computed, ±7 meV/atom)

a) P-1, 119.6 Å³ per formula unit, energy above the lowest 0 meV/atom; a = 6.518 Å, b = 6.527 Å, c = 7.219 Å, α = 89.9 °, β = 67.2 °, γ = 60.3 °
   Nb (0.872, 0.875, 0.001): 4 S at 2.47 Å, 4 Br at 2.71–2.74 Å, 1 Nb at 2.85 Å
   S (0.797, 0.242, 0.867): 1 S at 2.01 Å, 2 Nb at 2.47 Å
   S (0.148, 0.940, 0.687): 1 S at 2.01 Å, 2 Nb at 2.48 Å
   Br (0.753, 0.583, 0.236): 2 Nb at 2.72–2.74 Å
   Br (0.654, 0.820, 0.764): 2 Nb at 2.71–2.73 Å
b) C2/m, 118.6 Å³ per formula unit, energy above the lowest 0 meV/atom; a = 6.540 Å, b = 11.287 Å, c = 6.839 Å, β = 110.0 °
   Nb (0.500, 0.627, 0.500): 4 S at 2.47 Å, 4 Br at 2.71–2.73 Å, 1 Nb at 2.86 Å
   S (0.858, 0.000, 0.185): 1 S at 2.01 Å, 2 Nb at 2.49 Å
   S (0.327, 0.000, 0.633): 1 S at 2.01 Å, 2 Nb at 2.47 Å
   Br (0.769, 0.204, 0.738): 2 Nb at 2.71–2.73 Å

# Polymorphs of NbSe2 (±1.9 kJ/mol)

a) P-3m1, 63.8 Å³ per formula unit, relative energy 10.5 kJ/mol; a = 3.460 Å, c = 6.157 Å
   Nb (0.000, 0.000, 0.000): 6 Se at 2.59 Å
   Se (0.667, 0.333, 0.731): 3 Nb at 2.59 Å

b) Amm2, 64.4 Å³ per formula unit, relative energy 5.6 kJ/mol; a = 25.061 Å, b = 3.445 Å, c = 5.969 Å
   Nb (0.000, 0.000, 0.696): 6 Se at 2.59 Å
   Nb (0.748, 0.500, 0.529): 6 Se at 2.59 Å
   Nb (0.500, 0.500, 0.858): 6 Se at 2.59 Å
   Se (0.934, 0.500, 0.529): 3 Nb at 2.59 Å
   Se (0.814, 0.000, 0.696): 3 Nb at 2.59 Å
   Se (0.682, 0.500, 0.862): 3 Nb at 2.59 Å
   Se (0.566, 0.000, 0.691): 3 Nb at 2.59 Å

c) P6_3/mmc, 64.0 Å³ per formula unit, relative energy 0.0 kJ/mol; a = 3.437 Å, c = 12.513 Å
   Nb (0.000, 0.000, 0.750): 6 Se at 2.59 Å
   Se (0.333, 0.667, 0.117): 3 Nb at 2.59 Å

# Polymorphs of NbSe2Br2 (±0.8 kcal/mol)

1) C2/m, 125.4 Å³ per formula unit, energy above the lowest 0.0 kcal/mol; a = 6.617 Å, b = 11.622 Å, c = 7.017 Å, β = 111.6 °
   Nb (0.500, 0.627, 0.000): 4 Se at 2.61–2.62 Å, 4 Br at 2.74 Å
   Se (0.644, 0.500, 0.333): 1 Se at 2.28 Å, 2 Nb at 2.62 Å
   Se (0.349, 0.000, 0.134): 1 Se at 2.28 Å, 2 Nb at 2.61 Å
   Br (0.222, 0.792, 0.767): 2 Nb at 2.74 Å

2) P-1, 127.3 Å³ per formula unit, energy above the lowest 0.0 kcal/mol; a = 6.630 Å, b = 6.692 Å, c = 7.340 Å, α = 67.6 °, β = 68.0 °, γ = 60.4 °
   Nb (0.875, 0.253, 0.999): 4 Se at 2.60–2.62 Å, 4 Br at 2.74–2.76 Å
   Se (0.741, 0.039, 0.865): 1 Se at 2.28 Å, 2 Nb at 2.60 Å
   Se (0.079, 0.092, 0.671): 1 Se at 2.28 Å, 2 Nb at 2.62 Å
   Br (0.583, 0.650, 0.770): 2 Nb at 2.75 Å
   Br (0.829, 0.521, 0.230): 2 Nb at 2.74 Å

# Polymorphs of NbSe3 (±3 kJ/mol)

A) P1, 91.4 Å³ per formula unit, energy above the lowest 76.8 kJ/mol; a = 3.394 Å, b = 12.892 Å, c = 13.971 Å, α = 114.9 °, β = 96.2 °, γ = 92.4 °
   Nb: 6 to 8 Se at 2.43–3.07 Å
   Se: 0 to 4 Nb at 2.43–3.07 Å, 0 to 2 Se at 2.34–2.74 Å
B) P2_1/m, 84.6 Å³ per formula unit, energy above the lowest 0.0 kJ/mol; a = 9.967 Å, b = 3.464 Å, c = 15.465 Å, β = 108.1 °
   Nb: 8 Se at 2.62–2.92 Å
   Se: 0 to 2 Se at 2.37–2.72 Å, 2 to 4 Nb at 2.62–2.92 Å

# Task
Copy the lines further up exactly.

# Answer
# Polymorphs of NbS2Br2 (computed, ±7 meV/atom)

a) P-1, 119.6 Å³ per formula unit, energy above the lowest 0 meV/atom; a = 6.518 Å, b = 6.527 Å, c = 7.219 Å, α = 89.9 °, β = 67.2 °, γ = 60.3 °
   Nb (0.872, 0.875, 0.001): 4 S at 2.47 Å, 4 Br at 2.71–2.74 Å, 1 Nb at 2.85 Å
   S (0.797, 0.242, 0.867): 1 S at 2.01 Å, 2 Nb at 2.47 Å
   S (0.148, 0.940, 0.687): 1 S at 2.01 Å, 2 Nb at 2.48 Å
   Br (0.753, 0.583, 0.236): 2 Nb at 2.72–2.74 Å
   Br (0.654, 0.820, 0.764): 2 Nb at 2.71–2.73 Å
b) C2/m, 118.6 Å³ per formula unit, energy above the lowest 0 meV/atom; a = 6.540 Å, b = 11.287 Å, c = 6.839 Å, β = 110.0 °
   Nb (0.500, 0.627, 0.500): 4 S at 2.47 Å, 4 Br at 2.71–2.73 Å, 1 Nb at 2.86 Å
   S (0.858, 0.000, 0.185): 1 S at 2.01 Å, 2 Nb at 2.49 Å
   S (0.327, 0.000, 0.633): 1 S at 2.01 Å, 2 Nb at 2.47 Å
   Br (0.769, 0.204, 0.738): 2 Nb at 2.71–2.73 Å

# Polymorphs of NbSe2 (±1.9 kJ/mol)

a) P-3m1, 63.8 Å³ per formula unit, relative energy 10.5 kJ/mol; a = 3.460 Å, c = 6.157 Å
   Nb (0.000, 0.000, 0.000): 6 Se at 2.59 Å
   Se (0.667, 0.333, 0.731): 3 Nb at 2.59 Å

b) Amm2, 64.4 Å³ per formula unit, relative energy 5.6 kJ/mol; a = 25.061 Å, b = 3.445 Å, c = 5.969 Å
   Nb (0.000, 0.000, 0.696): 6 Se at 2.59 Å
   Nb (0.748, 0.500, 0.529): 6 Se at 2.59 Å
   Nb (0.500, 0.500, 0.858): 6 Se at 2.59 Å
   Se (0.934, 0.500, 0.529): 3 Nb at 2.59 Å
   Se (0.814, 0.000, 0.696): 3 Nb at 2.59 Å
   Se (0.682, 0.500, 0.862): 3 Nb at 2.59 Å
   Se (0.566, 0.000, 0.691): 3 Nb at 2.59 Å

c) P6_3/mmc, 64.0 Å³ per formula unit, relative energy 0.0 kJ/mol; a = 3.437 Å, c = 12.513 Å
   Nb (0.000, 0.000, 0.750): 6 Se at 2.59 Å
   Se (0.333, 0.667, 0.117): 3 Nb at 2.59 Å

# Polymorphs of NbSe2Br2 (±0.8 kcal/mol)

1) C2/m, 125.4 Å³ per formula unit, energy above the lowest 0.0 kcal/mol; a = 6.617 Å, b = 11.622 Å, c = 7.017 Å, β = 111.6 °
   Nb (0.500, 0.627, 0.000): 4 Se at 2.61–2.62 Å, 4 Br at 2.74 Å
   Se (0.644, 0.500, 0.333): 1 Se at 2.28 Å, 2 Nb at 2.62 Å
   Se (0.349, 0.000, 0.134): 1 Se at 2.28 Å, 2 Nb at 2.61 Å
   Br (0.222, 0.792, 0.767): 2 Nb at 2.74 Å

2) P-1, 127.3 Å³ per formula unit, energy above the lowest 0.0 kcal/mol; a = 6.630 Å, b = 6.692 Å, c = 7.340 Å, α = 67.6 °, β = 68.0 °, γ = 60.4 °
   Nb (0.875, 0.253, 0.999): 4 Se at 2.60–2.62 Å, 4 Br at 2.74–2.76 Å
   Se (0.741, 0.039, 0.865): 1 Se at 2.28 Å, 2 Nb at 2.60 Å
   Se (0.079, 0.092, 0.671): 1 Se at 2.28 Å, 2 Nb at 2.62 Å
   Br (0.583, 0.650, 0.770): 2 Nb at 2.75 Å
   Br (0.829, 0.521, 0.230): 2 Nb at 2.74 Å

# Polymorphs of NbSe3 (±3 kJ/mol)

A) P1, 91.4 Å³ per formula unit, energy above the lowest 76.8 kJ/mol; a = 3.394 Å, b = 12.892 Å, c = 13.971 Å, α = 114.9 °, β = 96.2 °, γ = 92.4 °
   Nb: 6 to 8 Se at 2.43–3.07 Å
   Se: 0 to 4 Nb at 2.43–3.07 Å, 0 to 2 Se at 2.34–2.74 Å
B) P2_1/m, 84.6 Å³ per formula unit, energy above the lowest 0.0 kJ/mol; a = 9.967 Å, b = 3.464 Å, c = 15.465 Å, β = 108.1 °
   Nb: 8 Se at 2.62–2.92 Å
   Se: 0 to 2 Se at 2.37–2.72 Å, 2 to 4 Nb at 2.62–2.92 Å